I've suggested (& published in 21 journal papers) a new theory called quantised inertia (or MiHsC) that assumes that inertia is caused by horizons damping quantum fields. It predicts galaxy rotation & lab thrusts without any dark stuff or adjustment. My University webpage is here, I've written a book called Physics from the Edge and I'm on twitter as @memcculloch. Most of my content is at patreon now: here

Monday 25 June 2018

Does QI Predict The Woodward Effect?

James Woodward in the US has been boldly experimenting with capacitors which appear to show thrust since the 1990s. I was recently reading about one of them, and to me it looks very much like the emdrive. Also, as I will show tentatively below, the thrust from it can be predicted quite well by quantised inertia, in a far simpler way to Woodward's own explanation which mis-predicts the thrust by several orders of magnitude (ie: I admire his experiments, but I do not accept his theory).

Woodward's thrusters or Mach Effect Thrusters (see Mahood, 1999, Tajmar, 2017) typically look like the image below. An AC current is input into a capacitor (the vertical black lines) making an EM field. There is a dielectric in between (yellow) or sometimes to the side, which is a piezo-electric material (PZT) that vibrates when the EM field is applied. The setup is asymmetric because there is a heavy reaction mass (plate), here shown on the left.

Quantised inertia predicts that this contraption should move towards the end with the large brass plate (just as it is observed to do) just as the emdrive moves towards its narrow end, because in both cases Unruh waves are more damped at the end with the massive plate, so photons of the em field will always gain mass on going towards the wide end or the end with less metal, and so, to conserve momentum, the thruster itself must thrust left. The above also looks similar to the horizon drive.

So, let's get a bit more quantitative. A simplified version of the QI thrust formula is

F=(PQL/c) x ((1/w1)-(1/w2))

where F is the thrust towards the end with the massive plate, P is the power input, Q is the quality factor, L is the length and w1 and w2 are the 'widths' of the cavity at the two ends (which affects the amount of Unruh-damping). Now, how can we model exactly the damping of the Unruh waves by the two end caps' thickness? I cannot yet do it in detail, but one way to do it, to predict the maximum thrust obtainable would be to assume that the thin brass cap on the right does not damp the Unruh waves, so the photon can see the cosmos and w2 = the Hubble scale. The other end, being thicker, does damp the Unruh waves so the width (w1) there is roughly the distance between the centre of the dielectric and the middle of the brass end plate. The particular experiment I will look at is Mahood (1999) for which L=0.025m and P=145 W. To estimate Q, I have had to use the dissipation constant of 2% given for another thruster in a report by March and Palfreyman (2006). So Q=2pi x 100%/2% = 314. The thrust toward the large plate end is then predicted (in a very crude way) by QI to be

F = (145 x 314 x 0.025 / 3x10^8) x (1/0.025 - 1/huge)

F = 15x10^-5 N

The observed thrust was 5x10^-5 N (Mahood, 1999) so the prediction by QI is not bad, and far better than Woodward's model which was several orders of magnitude out (according to Mahood, 1999). As expected from the assumptions, the QI prediction overestimates the thrust. This is obviously a very crude calculation, which is why I'm spouting it here, and not in a journal yet, but it is interesting that QI predicts this Mach Effect Thruster, and also of course the emdrive, galaxy rotation, cosmic acceleration...etc. The thruster may allow a new way to test QI, and could be an example of the horizon drive. I do need to look at the other thrusters because I believe some of them were not asymmetric, and build up a more statistically-significant results list for comparison with the predictions of QI.


Mahood, Thomas L. (February 1999). "Propellantless propulsion: Recent experimental results exploiting transient mass modification". AIP Conference Proceedings. Space Technology and Applications International Forum-STAIF 2000, Albuquerque, New Mexico. 458. American Institute of Physics. pp. 1014–1020. Link

Tajmar,M., 2017. Mach-effect thruster model. Acta Astronautica, 141, 8-16.

March, P. and A. Palfreyman, 2006. The Woodward effect: math modelling & continued experimental verifications at 2 to 4 MHz. CP813, STAIF-2006.


Simon Derricutt said...

Mike - the Mahood paper is behind a paywall. Is there any arXiv paper or other free version available?

Achieving a fairly-close prediction with QI looks good. Is it possible that the thick brass doesn't shield Unruh waves that well? AFAICT it's only going to be a Black Hole that will totally shield Unruh waves, after all.

The Mach effect does seem to be extremely small for any reasonable power level. Could be better with higher Q, but piezo-ceramics are pretty lossy. Since coils have too high an inductance to run well at high frequencies, though, then producing sufficient vibration to get the effect any other way seems to be out.

Just a suggestion, but it may be worth thinking about a better way to utilise QI for a drive system. Because of the discussions here, I'm working on a drive idea that doesn't depend on QI in order to work, but it seems there should be better ways as well.

Jimmy Johnson said...


There is no pay wall for the Mahood paper. Just click on the "LINK" keyword and the paper appears.

Jimmy Johnson

Mumrah said...

(calculated results from elsewhere)
'''
## Crystal structures (computed, from a machine-learned potential, ±1.2 kcal/mol per atom)

### CuW3Cl7
Space group Pn-3 (No. 201), 88 atoms in the conventional cell
Cell: a = 12.739 Å
Cu ×8; neighbours 3 Cl at 2.26 Å
W ×24; neighbours 5 Cl at 2.45–2.50 Å, 4 W at 2.60 Å
Cl ×8; neighbours 3 W at 2.50 Å
Cl ×24; neighbours 3 W at 2.47–2.49 Å
Cl ×24; neighbours 1 Cu at 2.26 Å, 1 W at 2.45 Å
Volume 258.4 Å³ per formula unit, formation energy -212 kcal/mol
Same arrangement of atoms: CuMo3Cl7, CuW3Br7, CuMo3Br7

### ZnCr2S5
Space group P2_1/m (No. 11), 16 atoms in the conventional cell
Cell: a = 6.192 Å, b = 3.583 Å, c = 13.662 Å, β = 90.20 °
Zn ×2; neighbours 4 S at 2.24–2.41 Å
Cr ×2; neighbours 6 S at 2.34–2.45 Å
Cr ×2; neighbours 6 S at 2.34–2.45 Å
S ×2; neighbours 1 S at 2.13 Å, 1 Zn at 2.41 Å, 2 Cr at 2.45 Å
S ×2; neighbours 1 S at 2.13 Å, 1 Zn at 2.40 Å, 2 Cr at 2.45 Å
S ×2; neighbours 2 Zn at 2.24 Å, 2 Cr at 2.41 Å
S ×2; neighbours 3 Cr at 2.34–2.38 Å
S ×2; neighbours 3 Cr at 2.34–2.38 Å
Volume 151.5 Å³ per formula unit, formation energy -139 kcal/mol

### Li4CrVTe2O12
Space group P1 (No. 1), 20 atoms in the conventional cell
Cell: a = 4.987 Å, b = 5.269 Å, c = 7.312 Å, α = 85.94 °, β = 89.98 °, γ = 89.70 °
Li ×1; neighbours 6 O at 1.92–2.38 Å
Li ×1; neighbours 6 O at 1.90–2.35 Å
Li ×1; neighbours 6 O at 1.92–2.16 Å
Li ×1; neighbours 6 O at 1.98–2.22 Å
V ×1; neighbours 6 O at 1.70–2.06 Å
Cr ×1; neighbours 6 O at 1.94–2.03 Å
Te ×1; neighbours 6 O at 1.86–2.07 Å
Te ×1; neighbours 6 O at 1.86–2.18 Å
O ×1; neighbours 1 V at 1.79 Å, 1 Te at 2.03 Å, 2 Li at 2.05–2.28 Å
O ×1; neighbours 1 Te at 1.87 Å, 2 Li at 1.99–2.16 Å, 1 Cr at 2.03 Å
O ×1; neighbours 1 Te at 1.90 Å, 1 Cr at 1.94 Å, 2 Li at 1.99–2.15 Å
O ×1; neighbours 1 Te at 1.86 Å, 2 Li at 1.96–2.17 Å, 1 V at 2.06 Å
O ×1; neighbours 1 Te at 1.90 Å, 2 Li at 1.92–2.21 Å, 1 Cr at 1.95 Å
O ×1; neighbours 1 V at 1.70 Å, 2 Li at 2.05–2.35 Å, 1 Te at 2.18 Å
O ×1; neighbours 1 Te at 1.86 Å, 2 Li at 1.92–2.15 Å, 1 V at 2.05 Å
O ×1; neighbours 1 Te at 1.87 Å, 2 Li at 1.93–2.09 Å, 1 Cr at 2.00 Å
O ×1; neighbours 1 V at 1.76 Å, 2 Li at 2.05–2.38 Å, 1 Te at 2.07 Å
O ×1; neighbours 1 Te at 1.88 Å, 2 Li at 1.90–2.08 Å, 1 Cr at 2.00 Å
O ×1; neighbours 1 Te at 1.89 Å, 2 Li at 1.98–2.17 Å, 1 Cr at 1.99 Å
O ×1; neighbours 1 Te at 1.87 Å, 2 Li at 1.98–2.22 Å, 1 V at 2.03 Å
Volume 191.7 Å³ per formula unit, formation energy -873 kcal/mol

### Li2Fe3SnO8
Space group Cm (No. 8), 56 atoms in the conventional cell
Cell: a = 10.149 Å, b = 5.881 Å, c = 9.595 Å, β = 90.39 °
Li ×2; neighbours 4 O at 1.92–2.01 Å
Li ×2; neighbours 4 O at 1.79–1.92 Å
Li ×2; neighbours 4 O at 1.77–1.96 Å
Li ×2; neighbours 4 O at 1.91–2.05 Å
Fe ×2; neighbours 6 O at 1.94–2.02 Å
Fe ×4; neighbours 6 O at 1.94–2.04 Å
Fe ×4; neighbours 6 O at 1.98–2.07 Å
Fe ×2; neighbours 6 O at 1.86–1.96 Å
Sn ×2; neighbours 6 O at 2.03–2.08 Å
Sn ×2; neighbours 6 O at 2.01–2.16 Å
O ×2; neighbours 1 Li at 1.96 Å, 2 Fe at 1.99 Å, 1 Sn at 2.03 Å
O ×4; neighbours 1 Li at 1.91 Å, 2 Fe at 2.01 Å, 1 Sn at 2.08 Å
O ×2; neighbours 3 Fe at 1.97 Å, 1 Li at 1.97 Å
O ×2; neighbours 1 Li at 1.77 Å, 3 Fe at 1.94 Å
O ×2; neighbours 1 Li at 1.79 Å, 3 Fe at 1.86–1.98 Å
O ×4; neighbours 1 Li at 1.95 Å, 2 Fe at 1.96–2.03 Å, 1 Sn at 2.08 Å
O ×2; neighbours 1 Li at 1.93 Å, 2 Fe at 2.04 Å, 1 Sn at 2.08 Å
O ×4; neighbours 1 Li at 1.92 Å, 1 Sn at 2.01 Å, 2 Fe at 2.02–2.04 Å
O ×2; neighbours 1 Li at 1.92 Å, 2 Fe at 1.98 Å, 1 Sn at 2.10 Å
'''
The text goes on here.

Hi Mike, do you think https://www.eso.org/public/news/eso1820/ could actually be the fly-by anomoly? We don't often see things in hyperbolic orbits of the Sun.

Simon Derricutt said...

<<<
Crystal structures (computed, from a machine-learned potential, ±0.7 kcal/mol per atom)

### CaSnS3
Space group P2_12_12_1 (No. 19), 20 atoms in the conventional cell
Cell: a = 5.311 Å, b = 6.505 Å, c = 14.237 Å
Ca ×4 at 0.7239 0.3476 0.8752; neighbours 7 S at 2.80–3.51 Å
Sn ×4 at 0.2069 0.8273 0.9069; neighbours 5 S at 2.34–2.86 Å
S ×4 at 0.7402 0.7914 0.9304; neighbours 3 Sn at 2.45–2.86 Å, 1 Ca at 2.99 Å
S ×4 at 0.2581 0.5946 0.7834; neighbours 1 Sn at 2.34 Å, 3 Ca at 2.80–3.51 Å
S ×4 at 0.2310 0.1853 0.9190; neighbours 1 Sn at 2.34 Å, 3 Ca at 2.89–2.96 Å
Volume 123.0 Å³ per formula unit, formation energy -136 kcal/mol

---

### CaSnS3
Space group P-1 (No. 2), 30 atoms in the conventional cell
Cell: a = 8.947 Å, b = 9.245 Å, c = 9.893 Å, α = 76.17 °, β = 88.71 °, γ = 89.98 °
Ca ×2 at 0.9998 0.7598 0.9959; neighbours 6 S at 2.77–2.90 Å
Ca ×2 at 0.7339 0.0892 0.6833; neighbours 7 S at 2.85–3.05 Å
Ca ×2 at 0.7474 0.5731 0.7359; neighbours 6 S at 2.75–3.09 Å
Sn ×2 at 0.7953 0.9226 0.3606; neighbours 4 S at 2.34–2.43 Å
Sn ×2 at 0.7686 0.3761 0.3318; neighbours 4 S at 2.31–2.45 Å
Sn ×2 at 0.5479 0.7211 0.1011; neighbours 4 S at 2.34–2.43 Å
S ×2 at 0.2871 0.7534 0.0946; neighbours 1 Sn at 2.35 Å, 3 Ca at 2.77–3.09 Å
S ×2 at 0.7058 0.8041 0.9055; neighbours 1 Sn at 2.34 Å, 3 Ca at 2.80–3.03 Å
S ×2 at 0.9590 0.4567 0.1610; neighbours 1 Sn at 2.36 Å, 3 Ca at 2.83–2.90 Å
S ×2 at 0.5569 0.4543 0.1796; neighbours 2 Sn at 2.40–2.45 Å, 1 Ca at 2.82 Å
S ×2 at 0.9763 0.9486 0.1816; neighbours 1 Sn at 2.34 Å, 3 Ca at 2.82–2.93 Å
S ×2 at 0.5793 0.7774 0.3270; neighbours 2 Sn at 2.43 Å, 1 Ca at 3.05 Å
S ×2 at 0.8737 0.8411 0.5900; neighbours 1 Sn at 2.34 Å, 2 Ca at 2.78–2.94 Å
S ×2 at 0.8080 0.3918 0.5580; neighbours 1 Sn at 2.31 Å, 2 Ca at 2.75–2.85 Å
S ×2 at 0.6454 0.1336 0.3798; neighbours 2 Sn at 2.41–2.44 Å, 1 Ca at 3.05 Å
Volume 132.4 Å³ per formula unit, formation energy -137 kcal/mol

---

### CaSnS3
Space group P1 (No. 1), 40 atoms in the conventional cell
Cell: a = 6.712 Å, b = 6.768 Å, c = 25.525 Å, α = 82.54 °, β = 83.34 °, γ = 60.73 °
Ca ×1 at 0.8666 0.6591 0.4479; neighbours 6 S at 2.75–2.90 Å
Ca ×1 at 0.0073 0.1310 0.9475; neighbours 6 S at 2.74–3.02 Å
Ca ×1 at 0.9057 0.7108 0.2911; neighbours 6 S at 2.78–3.19 Å
Ca ×1 at 0.0477 0.2472 0.7864; neighbours 6 S at 2.77–3.59 Å
Ca ×1 at 0.5273 0.3257 0.4205; neighbours 6 S at 2.77–2.93 Å
Ca ×1 at 0.4067 0.7312 0.5876; neighbours 5 S at 2.75–2.98 Å
Ca ×1 at 0.3224 0.4892 0.9193; neighbours 6 S at 2.79–2.93 Å
Ca ×1 at 0.6747 0.4898 0.0872; neighbours 5 S at 2.74–3.03 Å
Sn ×1 at 0.6715 0.7714 0.9438; neighbours 6 S at 2.41–2.88 Å
Sn ×1 at 0.3799 0.1439 0.0713; neighbours 5 S at 2.39–3.16 Å
Sn ×1 at 0.2222 0.9621 0.4430; neighbours 6 S at 2.42–2.72 Å
Sn ×1 at 0.7664 0.0884 0.5717; neighbours 5 S at 2.38–3.15 Å
Sn ×1 at 0.6780 0.8873 0.8104; neighbours 6 S at 2.48–2.70 Å
Sn ×1 at 0.2912 0.0921 0.1901; neighbours 6 S at 2.53–2.68 Å
Sn ×1 at 0.2225 0.0360 0.3101; neighbours 6 S at 2.47–2.68 Å
Sn ×1 at 0.7345 0.9814 0.6905; neighbours 6 S at 2.51–2.69 Å
S ×1 at 0.4861 0.9940 0.4970; neighbours 2 Sn at 2.47–3.15 Å, 3 Ca at 2.75–2.89 Å
S ×1 at 0.2210 0.6431 0.4981; neighbours 1 Sn at 2.42 Å, 3 Ca at 2.78–2.98 Å
S ×1 at 0.8506 0.2614 0.4906; neighbours 2 Sn at 2.39–2.61 Å, 2 Ca at 2.81 Å
S ×1 at 0.3630 0.7458 0.9974; neighbours 1 Sn at 2.41 Å, 3 Ca at 2.81–3.03 Å
S ×1 at 0.9794 0.4787 0.9977; neighbours 2 Sn at 2.46–3.16 Å, 3 Ca at 2.74–2.89 Å
>>>
The piece goes on here.

Jimmy - thanks, looks like Mike updated the link.

mikenyc said...

Dr. McCulloch: One particular criticism of your work has been that it remains very incomplete. For instance, in this case and in the case of your thoughts on the emdrive and cold fusion, you seem to suggest that conducting walls act to form a boundary for Unruh waves. How? Have you made that argument formal anywhere?

Unknown said...

A lovely potential lab sized demonstration I could imagine you displaying in a TED talk or one of those physics demonstrations for kids we used to go to at, is it the Royal society building? Like certain classical early electrics demonstrations. Would be great to see you show n tell with an actual physical device infront of you, a bit small probably, there'll be a way to bundle loads of them together to make a big thing with a force observable with the naked eye... A big bundle of wires set to a backdrop of a spiral galaxy and an accelerating expanding universe picture with a big red cross through it, I can kind of see it in my minds eye, like a 19th century royal society demonstration of new physics, physical, empirical, visual, touchable, feelable. Glad I found you again, Stanley Kosovan (banned from twitter now, good, a horrible party their having in there)

Unknown said...

Jim Woodward has sent out a critique of quantized inertia to those on his email distribution list. I was wondering if you could respond to his points:

"A comment on wrong ideas in physics (in particular) seems warranted given recent developments. Long ago I encountered a scheme to explain gravity that had some superficial allure. That the inverse square nature of the interaction could be accounted for by a "shadow" mechanism. Space is allegedly permeated by a "sea" of high energy particles that are slightly attenuated on passage through matter (that is, neutrino-like stuff), and the three dimensional shadow cast by such attenuation would result in an effective attractive force between two objects with inverse square dependence. When examined with care, of course, this scheme doesn't work. I mentioned this scheme to my Dad when I first encountered it, now many years ago. He just laughed and explained that wrong ideas, once conceived, never die, they just fade away for a while. How long? Just long enough for people to forget the reasons why the idea in question was abandoned. Then someone comes along and resuscitates it. That is, about 20 to 30 years later. Not long after our conversation (from my present perspective anyway) I ran across the originator of the shadow gravity idea (in my doctoral research): a Genevan scientist named Georges Louis LeSage, who cooked it up in the 1790s.

Another gravity related scheme has joined LeSage's "ultramondaine" particles. The proposition that inertia -- a gravitational effect in general relativity (the correct theory of gravity) -- is caused by the appearance of electromagnetic waves in the "quantum vacuum" in accelerating reference frames, and that it is the action of these waves on "matter" that causes the inertial reaction forces of Newton's 3rd law; first proposed in the mid 1990s. The current incarnation of this speculation is so-called "quantized inertia". Like it's precursor, it is wrong. The reason why it is wrong is that electromagnetism does not couple universally to "matter", aka energy and other stuff, all of which has inertia. The electromagnetic field couple only to electric charges and currents thereof. This coupling leads immediately to a situation that shows that inertia cannot be explained as electromagnetism in disguise: the inertial masses of the proton and neutron. ...continued below

Unknown said...


The force law that governs the interaction of electromagnetic fields and their sources (electric charge and currents) is called the Lorentz force law. It has a simple form:

F = eE + (e/c)v X B

where e is the electric charge being acted upon by the force F, E is the electric field strength, v the velocity of the charge in the specified frame of reference, and B is the magnetic induction. And yes, I'm using Gaussian units. Us old duffers get to do that. In the case of an electromagnetic wave impinging on a proton or neutron, the so-called "Einstein-Hopff" approximation is used to compute F. It consists of two steps. First, the action of the electric field is considered, that is, eE. This produces an acceleration of the charge normal to the direction of the wave, and through it the charge acquires a (periodic) velocity proportional to eE. The second step consists of substituting the value for v from the action of the electric field into the second term in the Lorentz force, the magnetic term. This produces the result that,

Fmag ~ (e2/c)E X B

E X B produces a force in the direction of propagation of the wave. And since the charge e is squared, the direction of the force is the same for both positive and negative charges (the feature of the electromagnetic interaction that makes is so tempting in schemes to explain inertia and gravity).

Armed with knowledge of the Lorentz force law, we ask, if an electromagnetic wave responsible for inertia acts on a proton and a neutron, what effective inertial mass(es) does it produce? We note that the proton and neutron are made of quarks. The proton has two "up" quarks, each with a fractional electronic charge of + 2/3, and one "down" quark with - 1/3 electronic charge for a total charge of + 1. The neutron has one up quark and two down quarks for a total charge of 0. We next consider a proton and neutron subjected to the same acceleration, which for convenience we specify as magnitude 1. Newton's second law tells us that F = ma, or m = F/a. And since we are taking a = 1, m = F ~ e2. e2 for the proton is (2/3)2 + (2/3)2 + (1/3)2 = 9/9 [= 1]. In the case of the neutron we have (2/3)2 + (1/3)2 + (1/3)2 = 6/9. It follows immediately by substitution into m = F ~ e2 that the inertial mass of the neutron is only 6/9ths [2/3rds] of the mass of the proton. This is obviously wrong as the masses of the proton and neutron are measured to be almost exactly the same.

There is no even remotely plausible weasel way out of this argument. It falsifies ALL explanations that invoke electromagnetic fields [waves] to explain gravity and/or inertia. When someone tries to sell you on such a scheme, definitely do NOT invest. Smile and change the subject."

Mike McCulloch said...

Unknown: Thank you for telling me about Woodward's secret email. His criticism was based on his apparent belief that QI is electromagnetic. Well, it isn't. #QI makes motion from just quantum jitter (Unruh radiation) made non-uniform by relativity (horizons). All you need are the quantum uncertainty principle and special relativity. No EM at all! Maybe you can ask him to read my papers, especially this one: https://arxiv.org/abs/1610.06787 which explains the concept.

Mike McCulloch said...

Unknown: I would also point out that QI also does a far better job of predicting the Woodward effect than the GR-based theory of Woodward, which is orders of magnitudes out. I am writing a paper on that for EPL. I should also point out that GR that he bases his theory on is a failed theory - it has failed to predict the rotation of every galaxy ever seen. A 0% record. Nevertheless, I admire Woodward still, for his experiments.

Marco Parigi said...

Hi Mike,

I know that you managed to derive the mass of an electron from QI, as a trapped photon as it were. Is there a path to explain quarks in a similar way, or protons/neutron? I know you had some good ideas regarding the proton radius anomaly, and I guess in some form, looking at subatomic particles in a quantum/relativistic combined sense should be a good way forward. Charge, as modelled by Woodward in his email, should actually be a derivative effect of the Quantum/relativistic physics of charged particles. In his attack he is taking it as electromagnetism is being invoked to explain gravity. Whereas, QI is using QM and Relativity as modifying the inertial properties of mass only. The only aspect that this breaks the assumptions of GR, is the *fixed* duality of an accelerating frame of reference and gravity. QI just makes this duality a derived effect only true outside of extreme low and extreme high accelerating frames of reference. Woodward appears to made a straw man out of the argument- That's for sure.

What follows is numbers from a calculation that someone left in the text.
<<<
## Polymorphs of KPrEuSbO6 (calculated, machine-learned potential, ±1.5 kcal/mol)

A) P4_2, 143.1 Å³ per formula unit, relative energy 0.0 kcal/mol; a = 8.349 Å, c = 8.209 Å
   K: 10 O at 2.64–3.07 Å
   Pr: 6 O at 2.27–2.42 Å
   Eu: 8 O at 2.30–2.82 Å
   Sb: 6 O at 1.96–2.05 Å
   O: 1 Sb at 1.96–2.05 Å, 1 Pr at 2.27–2.42 Å, 1 to 2 Eu at 2.30–2.82 Å, 1 to 2 K at 2.64–3.07 Å
B) F-43m, 143.3 Å³ per formula unit, relative energy 31.1 kcal/mol; a = 8.307 Å
   K: 12 O at 2.94 Å
   Pr: 12 O at 2.94 Å
   Eu: 6 O at 2.20 Å
   Sb: 6 O at 1.95 Å
   O: 1 Sb at 1.95 Å, 1 Eu at 2.20 Å, 2 K at 2.94 Å, 2 Pr at 2.94 Å
C) F-43m, 143.2 Å³ per formula unit, relative energy 29.5 kcal/mol; a = 8.305 Å
   K: 12 O at 2.94 Å
   Pr: 6 O at 2.18 Å
   Eu: 12 O at 2.94 Å
   Sb: 6 O at 1.97 Å
   O: 1 Sb at 1.97 Å, 1 Pr at 2.18 Å, 2 Eu at 2.94 Å, 2 K at 2.94 Å

---

## Polymorphs of SrPrEuSbO6

a) F-43m, 150.4 Å³ per formula unit, energy above the lowest 21.1 kcal/mol; a = 8.443 Å
   Sr: 12 O at 2.99 Å
   Pr: 6 O at 2.26 Å
   Eu: 12 O at 2.99 Å
   Sb: 6 O at 1.96 Å
   O: 1 Sb at 1.96 Å, 1 Pr at 2.26 Å, 2 Sr at 2.99 Å, 2 Eu at 2.99 Å
b) P-1, 145.5 Å³ per formula unit, energy above the lowest 0.0 kcal/mol; a = 8.334 Å, b = 8.357 Å, c = 8.359 Å, α = 91.1 °, β = 90.3 °, γ = 90.3 °
   Sr: 8 O at 2.51–2.98 Å
   Pr: 6 O at 2.31–2.34 Å
   Eu: 8 O at 2.51–2.99 Å
   Sb: 6 O at 1.98 Å
   O: 1 Sb at 1.98 Å, 1 Pr at 2.31–2.34 Å, 0 to 2 Sr at 2.51–2.98 Å, 0 to 2 Eu at 2.51–2.99 Å

---

## Polymorphs of PrEu2NbO6

A) Fm-3m, 152.2 Å³ per formula unit, energy above the lowest 19.7 kcal/mol; a = 8.475 Å
   Pr (0.000, 0.000, 0.000): 6 O at 2.27 Å
   Eu (0.750, 0.250, 0.250): 12 O at 3.00 Å
   Nb (0.500, 0.000, 0.000): 6 O at 1.97 Å
   O (0.232, 0.500, 0.000): 1 Nb at 1.97 Å, 1 Pr at 2.27 Å, 4 Eu at 3.00 Å
B) Pn-3, 147.6 Å³ per formula unit, energy above the lowest 0.0 kcal/mol; a = 8.389 Å; origin choice 2
   Pr (0.000, 0.000, 0.000): 6 O at 2.32 Å
   Eu (0.250, 0.250, 0.250): 12 O at 2.96 Å
   Eu (0.750, 0.750, 0.250): 8 O at 2.49–3.06 Å
   Nb (0.500, 0.500, 0.500): 6 O at 1.99 Å
   O (0.964, 0.045, 0.270): 1 Nb at 1.99 Å, 1 Pr at 2.32 Å, 3 Eu at 2.49–3.06 Å

---

## Polymorphs of CuPrEuS3 (±4 kJ/mol)

1) Pnma, 126.6 Å³ per formula unit, relative energy 0.0 kJ/mol
   Pr: 7 S at 2.84–2.96 Å
   Eu: 8 S at 2.97–3.70 Å
   Cu: 4 S at 2.31–2.36 Å
   S: 2 Cu at 2.32 Å, 2 Pr at 2.92 Å, 3 Eu at 2.98–3.70 Å
   S: 1 Cu at 2.36 Å, 3 Pr at 2.84–2.96 Å, 2 Eu at 3.10 Å
   S: 1 Cu at 2.31 Å, 2 Pr at 2.88 Å, 3 Eu at 2.97–3.00 Å
2) Pnma, 126.3 Å³ per formula unit, relative energy 5.8 kJ/mol
   Pr: 7 S at 2.81–3.02 Å
   Eu: 7 S at 2.93–3.10 Å
   Cu: 4 S at 2.35 Å
   S: 1 Cu at 2.35 Å, 1 Pr at 2.83 Å, 4 Eu at 2.93–2.96 Å
   S: 1 Cu at 2.35 Å, 3 Pr at 2.81–3.02 Å, 2 Eu at 3.10 Å
   S: 2 Cu at 2.35 Å, 3 Pr at 2.90–2.97 Å, 1 Eu at 3.02 Å
>>>

Zephir said...

/* His criticism was based on his apparent belief that QI is electromagnetic. Well, it isn't. #QI makes motion from just quantum jitter (Unruh radiation) made non-uniform by relativity (horizons). */

I don't think that Woodward capacitors work by Mach effect. But I think, they work with some abstract information horizons neither. Instead of it, the charged capacitors contain Dirac electrons which interact with vacuum fluctuations.

BTW The QI can never work once the Unruh radiation gets involved because Unruh radiation is luminal. I can still see the common points of Mach drive theory with QI, but I think, both you both Woodward are a bit confused. I enjoyed your comparison of mainstream science to church but please don't fall into trap of noncritical thinking (just because some formal regression seem to support your belief) too.

Mike McCulloch said...

Zephir: The present mainstream fashion is to drift comfortably in a self-made la la land, but I still follow the old scientific method. So, here it is: Woodward's theory is complex and it does not predict the thrusts. It is a factor of 1000 out in some cases. Therefore Woodward's theory is wrong. QI is very simple and predicts the thrusts quite well, so it has a chance of being right and it is at least useful (predictive). If other hypotheses want to be judged, debate is over-rated in this: they have to predict the data simply and without arbitrariness. That's all.

Derk_73-11 said...

Mike, in 1997 I saw the woodard´s work.

I took a sheet of paper, a pencil, and in half the sheet, wrote in hand, just with clasical physics, I got that if you violate momentum conservation, then, you can find an observer that 'see' a gain in energy, and, at the same time, other observer that 'see' lost of energy.

I wrote him (with the old netscape email) and he answered my, stating that I took not on acount the momentum and mass of all universe..............

Mike, I have lost years of experiments with no positive results.

Believe me, I WOULD like it is true, !!! I have put months of work and money from myself to test it ¡¡

When I could see an experiment, well set-up, that give right trust, and see it by my eyes (Not on TV, not on youtuve, not on science, not on nature), I will believe it.

I am sorry for being so rude Mike, but months and months of experiments, and papers and papers of 'proofs ' that really never happened, got their rest on my.

Still, some months ago, I listened that the chinnese have tested it and got right results, for their cosmic ships (Small truster).

¿I am so stupid to believe that if Chinnese have tested it, and got OK result, should them publice it?.

O Mike, be carefull.

Best Regards from Madrid, Spain.